Wednesday, March 25, 2015

Dancing Around

Hopefully this post will answer a lot of questions I have been getting recently.

You would think I'd have a lot to report on how I like my new job, but that is not the case. As planned I went to my first day of work to find my supervisor (the woman that hired me) wasn't there after an hour of waiting. After talking to the receptionist I arranged to go to a different Evocca college campus to do some training with another sales woman. I mostly watched and asked questions, but the last few hours I got to call people and set up their appointments. It was fun! I remembered why I liked call centres - you always feel like there is something to do and stuff getting done!

Now to the tricky part, the following day I did not go into work because the HR department had to contact my references and check my visa details first. Naturally, I didn't have too many Australian references so I got a call from HR asking if I had others. I recommended a couple of people I was a research assistant for, but I only had their e-mail addresses. Later they told me they could not get a hold of any of my references (apparently they are unfamiliar with the typical slow response rate for many academics). The next day I went on a hunt to contact these people and any others that would be available immediately. HR also advised maybe I should try some US references and get e-mails so they could send a reference letter form. This went on for a few days till I finally confirmed I only needed one more. I got an e-mail from a reference telling me they completed the form so I waited to get a response from HR but it never came. When I sent an e-mail checking to make sure all my references were sorted I discovered the woman I had been sending communications to was now on leave. When advising this to my supervisor I found out that she was also on leave!

There was not much I could do, but wait and the next week I got a call from someone else at HR asking me questions about my visa (I had already sent all that information via e-mail to the other woman on leave). Later I found out that my supervisor was on leave until March 26th so I will have to wait until April 6th when I return from the US to start training, assuming all of my HR issues are sorted by then.

In the end this has actually been a huge blessing! I used the time to my advantage and investigated a temporary visa that allows me to work. I thought the temporary graduate visa required you to work in the same field you studied, but it turns out I was wrong and basically just had some paperwork to do to get it! This visa allows Matt and I to work in Australia for three years, which gives us plenty of time to wait for our Permanent Residency visa.

Not wasting any time, I got started on all the documents needed for the visa. Conveniently Matt took a day off work to get a vehicle inspection done (for our car registration) so I scheduled us to get our health checks with x-rays completed and our police fingerprinting done. We also got a bit of shopping (and goofing around) done that day.

Since I still didn't work I was able to go to the university and get the transcripts I needed and get all relevant documents certified by a JP. I discovered during this process that I somehow lost my original marriage certificate. Since I am going to the US I have time to get a new marriage certificate. There is a new system called VitalCheck to order these and after multiple failed attempts I found out that the Salt Lake County doesn't have them online yet, which was great because it saves me $55 to pick it up in person! We had to spend a lot of money on the car rego, health checks, and police checks so currently we are just waiting to stock up on money to apply for the visa.

Another major event was a big Relief Society activity that weekend. Each ward was assigned a culture and to prepare a cultural dance. We did Hawaii and because I didn't work I was able to go to many of the Hawaiian dance practices. The activity was fun, but I think the best part was actually just doing the dance with the other women in the ward. To be honest I don't really like stake activities because our stake is mostly polynesian and it is hard for me to adjust to the cultural differences. Nevertheless, I had a good time and it was wonderful to see everyone's hard work come to life.

Also during this time was the Disney-themed Stake Youth Dance last weekend, which the Young Women have been planning for over a month. Because I wasn't working I could spend extra time making masks, printing out Disney pics, going to the store for paints, and other prep work. Unfortunately one of the YW got sick and couldn't finish our painted Rafiki. I ended up spending the entire day of the dance painting a giant Simba for the dance (we needed something to help our sunset backdrop to represent the Lion King). To make it all flow together I also spent days finding high quality pics of iconic Disney movies to do a sort of timeline of Disney Pics around the room. It turned out well and it helped me get rid of my ink so I can get a new printer soon (I hate our printer). I also discovered that since many of the girls were born in the 2000's there are many Disney movies they have never heard of or seen including the Little Mermaid and Snow White! In the end I spent A LOT of time working on that to make the girls ideas come to life, and I think it turned out well in the end. Overall, I think the Lord knew it was better for me not to work during this time.

Frozen Section - Olaf painted by Me & Brittany
Lion King Section: Sunset by Alayna & Brittany, Masks cut out by YW, the rest set up by Matt and I.
Samba took me 6 hrs (including buying paint)
Now for the other major event. I am currently in Utah! I left on Tuesday (and arrived Tuesday) to visit family for about 11 days. Originally I booked the flight so I could be here for my little sister's wedding, but that was cancelled a couple of months ago. She's happy and confident she made the right decision in the end despite the consequences. Sometimes people have to be engaged and start making those future plans to realise its not going to work. Anyway, I couldn't change the flight for Christmas so I decided to not change dates so I can still visit as planned and be in Utah for my mom's birthday. Matt did not come with me because losing two weeks of work wasn't worth it and fitting in an Oregon visit for his family wasn't going to happen.

My flight here was good although I barely got any sleep. Normally I can get a few hours of sleep on planes, but this time I could not find a comfortable position. It didn't help I had a headache that wouldn't dissipate with pain meds and the guy behind me kept pushing ridiculously hard on his screen. I would be trying to rest and feel my sit thump right behind my head. I kept thinking "Why does he have to push so hard?" and "What could he possibly be doing on his screen that would make him push on it so much?"  I think he must have been playing a game or something. I did get a few movies in - some good and some not so good. I watched The Best of Me, The Book of Life (don't watch), and Alexander and the Terrible, Horrible, No Good, Very Bad Day. Perhaps it's just me, but when watching The Best of Me and there are kissing scenes I get uncomfortable because I know the person next to me can see it. Although it's PG-13 and nothing shows I still felt weird.

After I arrived I thought I would want to sleep, but was surprisingly quite awake when my dad picked me up. We spent the day together doing a little shopping. I got to see the new City Creek Shopping Mall in downtown SLC for the first time. It's pretty but I don't think I'd ever shop at the expensive stores there. We also got me a SIM card for my phone, which ended up being a big hassle. In Australia it is much easier to get cards and credit. I ended up paying $55 total so I could have talk, text, and data. I spend $45 AUD a month for unlimited talk/text and 5 GB of data in Australia! Oh well, at least I have the peace of mind to use my phone as usual while I am here.

How's driving you ask? It's harder than I thought to adjust. It's been over 1.5 years since I've driven in the states and it's not the right side of the road that's difficult, but driving in the left side of the car. I tend to be too far to the right of the lane, use my windshield wiper for the blinker, look at the door to find the gear shift, and want to walk to the wrong side of the car to drive. The traffic is way easier and the lanes are gigantic here though. I definitely feel that Australia life seems more comfortable to me now. Sydney is definitely more of my home now than Utah.

Although I have done some literal dancing the last couple of weeks, now I am doing some theoretical dancing. I get to be with family and try to spend sufficient time with each person. It's equivalent to trying to remember all the steps in a dance and also not to step on anyone's toes. Not to mention I've learned the Australian "dance" to things and now I have to remember the US "dance." I know the steps, but I am out of practice. Hopefully I'll remember enough to get around Utah ok and be able to have a good time.

Thursday, March 5, 2015

Dressmaking, Laser tag, and Youth Activities

So I seem to solidly do one blog per month. Although I prefer doing them weekly, I’m making a goal to stick to doing them once a month. Regular readers (if there are any) will just have to check once in a while to see if I have anything new up or wait till I post it on Facebook.

For two weeks in February I spent my time house/animal/teenager sitting at my Master supervisor’s house in Glenorie, NSW. It’s about a 45-minute drive from my house, but I was able to use her daughter Elizabeth’s car as needed.

It was an interesting two weeks for me.
This story needs a little back story: Elizabeth is 18 (I think) and although she didn’t need a companion, it’s a lot of work to take care of two dogs, two cats, and a horse by yourself and without a full license she needed my help to get around. She is taking a fashion design course which is primarily all design and no sewing. As a side note she also wants to be a famous actress!

Elizabeth and Valentine

Claire & Pixie

Sugar the troublemaker

Sugar and Pixie sleeping with me on the bed

Blind Kelly who loved to cuddle with me at night 

My first night there I learned she had to sew a dress for class following a pattern and it must include a flounce. She had chosen a beautiful silky material that despite our best efforts we couldn’t get her mom’s machine to work with. After seeing the pattern I realized this material was not listed on the pattern  (side note: as my sewing abilities are quite limited and I’ve never made a dress, I felt with sticking with the instructions to be safe).  We had three days to buy a different fabric, sew it together, and have it ready to turn in. To make a long story short, we (and sometimes just me) put a lot of long hours and late nights into the dress and finally got it done! I learned chiffon is by far my favorite fabric to work with, elastic can be a major pain, and sewing round hems like armpits are difficult. Whew! I should also mention that all this was accomplished with my machine as we never solved the tension issue with her mom's machine. 

All seemed good. The day before Valentine's day I had a wonderful dinner with friends from church and a couple of people suggested some job opportunities with companies they worked with. I was hopeful! Matt and I had a nice Valentine's day to my surprise. I met him for dinner and we watched The Theory of Everything at the theatre. I don't know that we've done much in the past for Valentine's day so I was happy he had made an effort to do something. He also called me each night which was sweet. 

I soon found out after the holiday fun that Elizabeth didn't need the completed dress and that her new assignment was to make another dress. This was supposed to be a simple shift dress (with their own flare/design) with the use of a basic pattern the teacher gave them. By pattern I mean a cut out piece of one side of the dress with absolutely no steps included. I felt like this class seemed to expect a lot of their fashion designers when some of them have no sewing experience like Elizabeth. So we bought fabric, she drew her design, and we went to work. She wanted this stair-step element to her design which didn't seem difficult, but turned out to be horrendous to get perfect. We had to get creative to make it work, but unfortunately there was not hope for making it professional looking. Aside from that, we also incorporated an invisible zipper. I melted the top a little because the iron was too hot at first, and then after I had sewed it on with the use of a YouTube video, Elizabeth accidentally pulled the zipper head off. Despite my best efforts we had to just buy a new zipper entirely and sew it in the same place as the previous one. We found out later that the teacher also wanted a liner with it (as we were almost done), but we decided to forgo that as well as the pockets in her original design due to lack of time. As she used my machine the whole time we wanted to complete it together and just hope she didn't get any more sewing projects! I love sewing, but I definitely think you should build up your skills before attacking complex dresses!

Aside from dress dramas, I got to have fun with a rat in the walls, creepy spiders everywhere, giant wasps, and more. There's more to my eventful time in Glenorie, but you'll have to ask me for further details otherwise this blog will take forever!! 

Coming back home meant I had to really push myself to apply for more jobs! I also spent time with the Young Women and got to watch recent convert Dev and her mom do baptisms for the dead in the temple for the first time! It was wonderful and Dev's mom was a trooper and did 35 baptisms! Normally with a small group they might do 10 each, but I think the guy in charging of the names wanted to just go until he didn't have any more! The young man that followed did 55 names. Afterwards a couple of the girls went to wish happy birthday to a youth that couldn't make it and we had a nice dessert night. 

Later that week I finally heard about a job, although it wasn't what I expected. A member from church told her cousin about me for a course advisor position at Evocca college. They are a college that helps people get their "second chance" at an education so they aren't your typical 19 year old students. The job is in the Counselling branch and I will be helping those interested in getting a Diploma of Counselling learn more about what the college has to offer and start enrolment. I loved the people there and the manager that interviewed me at the end is a member of The Church of Jesus Christ of Latter-Day Saints. It was AMAZING to finally have someone understand the work and value of what I do for the church and have that actually add to my job application. A few days later I found out I got the job!! I start next week so my next blog will be all about that for sure!

I guess Shade won't need to help me apply for jobs anymore!
A few other things occurred recently worth mentioned. I spent a day with Brock & Kaytlin for Brock's 30th Birthday Party! We went laser tagging at this awesome place that has 4 levels and automatically changing doors (click here for details)! It was a blast, especially with the 10-15 kids that joined us on multiple games. Afterwards we had a picnic in the park. 

Poor Matt had to miss the fun since he had to take the IELTS which is an english test for non-native speakers to prove competency and get their visa to Australia. In our case, Matt needs to score high so we can get points towards our visa. Unfortunately, he said the listening portion was awful and we are not confident he got a high enough score. We'll find out by the 13th this month. So, he missed out on the laser tag and the severe leg soreness that came afterwards. 

Another big event was the Young Women New Beginnings! Jaydene and I had planned our cruise theme for over a month, but as the time came I felt all over the place. I was overly stressed and spent most of that day cooking and getting everything prepped. In the end I think it went well and the stake leaders and girls seemed to enjoy it. We had them all take pictures with our "Port" sign at the end of each section. It was a lot of effort and I'm glad it's over, but now I have to worry about decorating for the Stake Youth Dance coming up March 20th! This calling is certainly keeping me busy!

Also, I just wanted to display a memento of how great my skin is doing! After my most recent skin treatment I had to take a picture when the new skin was revealed. It's amazing I used to struggle to go anywhere because I was so embarrassed about my acne! There is hope all you acne sufferers!

I had just gotten up that morning so that's why I look sleepy, have messy hair, and no mascara.

How many lines below contain "C2-O4-C5-C6"?

## Calculated isomers of C12H21BrN2O3S (gas phase, 298.15 K, ±0.8 kcal/mol)

{"isomer": "CC(=O)N(C/C=N\\O)[C@]1(Br)CCC[C@H](CO)CCS1", "enthalpy_above_the_lowest_of_these_kcal_per_mol": 44.4}
{"isomer": "CS(=O)(=O)[C@]12CNCC[C@H]1C[C@H]1C[C@H](O)C[C@@]1(Br)N2", "enthalpy_above_the_lowest_of_these_kcal_per_mol": 0.0}

* * *

Electron affinities of radicals (calculated, isolated molecules, 298.15 K, machine-learned potential, ±2 kJ/mol)

radical: anion, electron affinity (kJ/mol)
[CH2]S(=O)(=O)c1ccc(C)cn1: [CH2-]S(=O)(=O)c1ccc(C)cn1, 224.1
Cc1ccc([S])nc1: Cc1ccc([S-])nc1, 241.9

* * *

Conformers, calculated (gas phase, atoms numbered as in the SMILES, hydrogens last, ±0.1 kcal/mol)

CC(=O)Oc1cccc(C(=O)CCO)c1

conformer: shape, relative energy (kcal/mol)
1: C1-C2-O4-C5 -180°; C2-O4-C5-C6 131°; C8-C9-C10-O11 5°; C9-C10-C12-C13 176°; C10-C12-C13-O14 64°; hydrogen bond O14-H···O11 2.15 Å, 0.00
2: C1-C2-O4-C5 -179°; C2-O4-C5-C6 61°; C8-C9-C10-O11 -179°; C9-C10-C12-C13 -176°; C10-C12-C13-O14 -64°; hydrogen bond O14-H···O11 2.14 Å, 0.12
3: C1-C2-O4-C5 180°; C2-O4-C5-C6 -58°; C8-C9-C10-O11 180°; C9-C10-C12-C13 -176°; C10-C12-C13-O14 -64°; hydrogen bond O14-H···O11 2.15 Å, 0.14
4: C1-C2-O4-C5 -179°; C2-O4-C5-C6 -86°; C8-C9-C10-O11 0°; C9-C10-C12-C13 178°; C10-C12-C13-O14 64°; hydrogen bond O14-H···O11 2.16 Å, 0.54
5: C1-C2-O4-C5 -180°; C2-O4-C5-C6 -122°; C8-C9-C10-O11 -1°; C9-C10-C12-C13 -180°; C10-C12-C13-O14 -179°, 2.62

CO[C@@](O)(COC(C)=O)c1ccco1

1: C1-O2-C3-O4 63°; O2-C3-O4-H18 86°; O2-C3-C5-O6 -178°; C3-C5-O6-C7 88°; C5-O6-C7-C8 177°; hydrogen bond O4-H···O9 2.02 Å, 0.00
2: C1-O2-C3-O4 64°; O2-C3-O4-H18 69°; O2-C3-C5-O6 -65°; C3-C5-O6-C7 112°; C5-O6-C7-C8 -173°, 2.30
3: C1-O2-C3-O4 48°; O2-C3-O4-H18 93°; O2-C3-C5-O6 176°; C3-C5-O6-C7 87°; C5-O6-C7-C8 180°; hydrogen bond O4-H···O9 2.01 Å, 2.40
4: C1-O2-C3-O4 64°; O2-C3-O4-H18 69°; O2-C3-C5-O6 -173°; C3-C5-O6-C7 -99°; C5-O6-C7-C8 174°, 3.00
5: C1-O2-C3-O4 66°; O2-C3-O4-H18 61°; O2-C3-C5-O6 -180°; C3-C5-O6-C7 -179°; C5-O6-C7-C8 179°, 3.34

C=C[C@@H](N/C=C/CN)NC(C)=O

1: C1-C2-C3-N4 -144°; C2-C3-N4-C5 65°; C3-N4-C5-C6 138°; C5-C6-C7-N8 123°; C6-C7-N8-H22 -64°, 0.00
2: C1-C2-C3-N4 -144°; C2-C3-N4-C5 65°; C3-N4-C5-C6 140°; C5-C6-C7-N8 -115°; C6-C7-N8-H22 -180°, 0.05
3: C1-C2-C3-N4 -144°; C2-C3-N4-C5 68°; C3-N4-C5-C6 136°; C5-C6-C7-N8 113°; C6-C7-N8-H22 170°, 0.87
4: C1-C2-C3-N4 -125°; C2-C3-N4-C5 -153°; C3-N4-C5-C6 -12°; C5-C6-C7-N8 9°; C6-C7-N8-H22 -174°, 1.20

C=C[C@@H](N/C=C\CN)NC(C)=O

1: C1-C2-C3-N4 133°; C2-C3-N4-C5 -166°; C3-N4-C5-C6 160°; C5-C6-C7-N8 -49°; C6-C7-N8-H22 -179°; hydrogen bond N4-H···N8 2.13 Å, 0.00
2: C1-C2-C3-N4 14°; C2-C3-N4-C5 73°; C3-N4-C5-C6 138°; C5-C6-C7-N8 94°; C6-C7-N8-H22 -55°, 1.04
3: C1-C2-C3-N4 14°; C2-C3-N4-C5 72°; C3-N4-C5-C6 138°; C5-C6-C7-N8 101°; C6-C7-N8-H22 -60°, 1.06
4: C1-C2-C3-N4 128°; C2-C3-N4-C5 -96°; C3-N4-C5-C6 153°; C5-C6-C7-N8 -43°; C6-C7-N8-H22 -179°; hydrogen bond N4-H···N8 2.08 Å, 1.49
5: C1-C2-C3-N4 120°; C2-C3-N4-C5 -170°; C3-N4-C5-C6 157°; C5-C6-C7-N8 -48°; C6-C7-N8-H22 179°; hydrogen bond N4-H···N8 2.11 Å, 2.14

N#C[C@@](N)(Cc1ccccc1)C(F)(F)F

1: C2-C3-N4-H16 -51°; C2-C3-C5-C6 -66°; C3-C5-C6-C7 -93°; C2-C3-C12-F13 65°, 0.00
2: C2-C3-N4-H16 -180°; C2-C3-C5-C6 -174°; C3-C5-C6-C7 83°; C2-C3-C12-F13 -66°, 2.02
3: C2-C3-N4-H16 -175°; C2-C3-C5-C6 -54°; C3-C5-C6-C7 -88°; C2-C3-C12-F13 -59°, 2.24
4: C2-C3-N4-H16 68°; C2-C3-C5-C6 60°; C3-C5-C6-C7 99°; C2-C3-C12-F13 71°, 2.43

CN(C)[C@@H]1CCO1

1: C1-N2-C4-C5 -178°, 0.00
2: C1-N2-C4-C5 163°, 1.86

5